Cottage & Family [Search results for ruffles

  • Easy & Inexpensive Ruffle Curtains

    Easy & Inexpensive Ruffle Curtains

    I just wanted to show you a quick, inexpensive

    and super duper easy ruffle curtain ~

    This is what I am working on

    today so I thought I would

    show you the steps as I go ~

    Curtains like these have been shown in

    blogland before but

    I am not sure where so if

    you know let me know :)

    Ikea was my spot to get the curtains because

    they are a great price and

    the fabric is awesome !

    They say not to dry them in the dryer but

    I did and the fabric came out kind of like a

    lightweight drop cloth feel ~

    First I cut the white set to the length

    I needed because they come real long ~

    Then I ripped 2 lengthwise strips of

    the darker about

    9 inches wide and sewed them together

    to get the correct length for gathering ~

    Then I used my handy dandy ruffle foot and

    pleated them ~ If you don't have a ruffler just

    gather any way that you would like ~

    Next I measured and pinned

    the ruffle to the bottom

    and sewed it on to the curtains ~

    I left the edges raw on the ruffle

    because I like them like that ~

    For the ruffle it just took one of

    the darker panels

    so I have another one left which is tons

    to make pillows out of ~

    It would be cute to add another ruffle too !

    These are actually for my bedroom but

    I would love some outside too !

    The pictures kind of look weird but

    I was having fun in grittiness with picnik :)

    Later today:

    I made a pillow with the extra

    curtain panel ~

    I love the ruffles and rose

    {I bet it was hard to tell I LOVE ruffles :) }

    You can find it on my website ~

  • Ruffles & Roses

    Ruffles & Roses

    I have been running around in

    circles and not feeling real accomplished

    this week for some reason and I

    am not sure why ~

    But... after spending the day out

    getting nothing accomplished ~

    I got home to some wonderful boxes

    on the porch ( I love coming

    home to boxes on the porch )~

    The first thing I did was open them

    up and grab my camera to give you

    a sneak peek of what I will be adding

    to my website tomorrow ~

    Ruffle Tote Bags, Ruffle Laundry Bags,

    Ruffle Shower Curtains ~

    Alot of roses with some new colors ~

    Ruffles and Roses ....

    Some of my favorite things!!

  • Thrift Store Lace Bag Tutorial

    Thrift Store Lace Bag Tutorial

    We love to create things with
    vintage lace from Canton and other
    flea markets, but what if you
    don't have access to flea markets?

    {this is part of our vintage stash }

    We decided to see what we could
    find at local thrift stores and
    made a fun shopping day out of it!

    Digging through all the old clothes
    was such fun and we found some great
    dresses and shirts to create
    lace and ruffles ~

    This full lace dress was only $1.99!

    Isaac was worn out from all our shopping :)

    Here are some of our finds ~

    Next, we made black tea and tea dyed
    the white lace and dresses ~

    Just hang them in the sun to dry ~

    Once they were dry, we cut up
    the dresses to get the fabric
    we needed for our project ~

    We used a tea dyed muslin
    drawstring bag ~

    We pinned the lace to the bag
    and cut and gathered the skirt fabric
    to make a ruffle for the bottom of the bag.
    We then sewed the lace
    and the ruffle to the bag ~

    Afterwards, we chose buttons,
    a tattered rose, and lace to
    embellish the bag. This is where
    you want to get creative!
    *Click here for the rose tutorial ~

    Here is the final project!

    And another bag from a
    baby girl dress we found ~

    We had so much fun today!
    Go to your thrift store for inspiration :)

  • Petticoat Day

    Petticoat Day

    Today it was a wonderful day to get out petticoats, wash them

    and hang them out in the beautiful sunshine to dry ~

    There is something so gorgeous about seeing the layers and layers

    of ruffles hanging in the sun ~

    I want to live in the time when all girls wore petticoats

    because they are so sweet and feminine ~

    I could definitely be a petticoat kind of girl !

    You can find the one Kristin is wearing here ~

  • Muslin Ball .... Project Fail

    Muslin Ball .... Project Fail

    Do you ever have those
    "project fail" days ?
    Oh my gosh I totally had
    one today!

    I got the bright idea
    to precut 40 yards of muslin
    to use for ruffles for
    some things ~ I love the
    washed look so I
    stuck it in the washer
    with lots of fabric softener ~

    It came out in a HUGE ball
    of a tangled unraveled
    scrunched up mess!!

    Sooooo I am going
    to make a gazillion
    rolled roses ~ There
    are going to be rolled
    roses on everything I
    am thinking :)

    I am off to roll away ~

    Chat soon ~

    post signature

  • More Blogger Inspiration

    More Blogger Inspiration

    I am constantly inspired by the talented ladies in the blog world ~
    While visiting Tea Rose Home, I decided
    to do something with t-shirts that were headed to Goodwill ~

    Strips were cut from the bottom of one to make the ruffles and the rose and I also cut a V-Neck ~

    I ended up with too long of a ruffle so just continued it down the front ~

    With one of the strips I made a rose ~
    I am loving making roses in case that
    wasn't too obvious :)

    It was so easy and now I have a shirt to wear that has been in a bag to say good bye to ~

    The pictures are stinky because it was way too early in the morning to take them ~

    Have a creative day !

  • Ruffled Muslin Pillow Tutorial

    Ruffled Muslin Pillow Tutorial

    I am almost done with my website transfer ~

    YAYYY !!!

    So right in the middle of it I decided it was time to make

    a pillow ~ my brain kind of works that way !! I think it is

    not being able to focus or something :)

    Anyway .... this pillow is super easy because the edges of

    the ruffle are raw it is just rip and sew ~

    First, I am using an 18 inch pillow form so I cut the front 19 inches

    and the back I am buttoning so cut 2 pieces 19 by 13.5 ~

    In the back fold over 4 inches and iron ~

    Next, pin and sew with right sides together

    overlapping the ironed

    back just a bit ~

    Then you make a button hole and sew on

    a button for your closure ~

    You can do the button hole before you

    sew it together if you would like ~

    Next I ripped muslin in strips of 6 inches wide ~

    The ruffle needs to be about 2.5 times

    the length of your side for ruffling ~

    I have a ruffle attachment that I did

    mini pleats with but you don't

    have to have one, you can just gather

    as you normally would ~

    Then I laid the pillow front side

    down and pinned the ruffle

    to the front and sewed it on just guiding

    my foot along the

    pillow edge ~

    I sewed ruffles to just two sides ~

    This is what it looks like from the front ~

    After it is all done you can leave it

    as it is or embellish the front

    with something ~ I added a big rose

    made out of the same

    muslin that is pinned on ~

    That is all and it is really quick !

    This is another pillow that I made ~ It is out of a tablecloth

    like the ones I have for sale on my website ~

    I ended up making 3 for my couch because they

    were so quick and easy !!

    Do you notice my tea stained couch is white again ?

    Well after spending Christmas and

    New Years with the whole

    family staying here along with 4 dogs with

    wet muddy feet (even though

    we wiped them off )

    the slipcovers got bleached a few times ~

    I love it this color but wow it is hard to keep clean !

  • Stuff I Created in the Ice

    Stuff I Created in the Ice

    Alaska is beautiful but thank you Jesus
    that I don't live there !

    I tried to venture out today for the first time

    since Monday and didn't make it to the neighbors

    without almost sliding in a ditch

    and then into a mailbox ~

    soooo..... I backed my hiney ( and car ) home ~

    I can't wait to see the sunshine melt this ice away !

    I wasn't going to show you more ruffles but

    well .......... hmmmm ~

    There is not a whole lot new in my world ;)

    This is what I have been working on this week ~

    When I can get out and the warm weather hits I will be

    doing a happy dance and singing !!

    That is a scary thought but that is okay !

  • Flea Market Tote Tutorial

    Flea Market Tote Tutorial

    It is Flea Market time !!!

    I love big flea market totes

    but having your money

    at quick and easy access is a

    really good thing :)

    This is a tutorial

    on making a little bag for just that ~

    The first step is to buy a tote which

    can be found at most craft stores ~

    Then, I am a ruffle kind of gal

    so I used my ruffler that

    I just love ~ I got mine here ~

    This is my sweet sister's shop :)

    It is easiest for me just to ruffle

    a bunch at a time making it

    any width you like ~

    Then I used the Citra Solv transfer method

    to transfer my image on to the tote ~

    You have to use a printer that uses toner

    to print out the image or it won't transfer ~

    Then I cut my ruffle to the size

    I wanted and you can either

    sew or glue it on ~

    I love to use Fabri Fix because it dries fast

    and is washable ~

    You can add any embellishments

    you would like ~ I added a

    little rolled rose that I glued on

    and an old key tied to the top ~

    That is all !!

    Have fun flea marketing !!

    If you don't want to make your own,

    I will have them for

    sale on my website here ~

    Added later today :)

    This is just another example

    of one without the

    transfer but more ruffles ~

    You can get the little charms here ~

  • Petite Pillows

    Petite Pillows

    The other day I decided to take my sewing machine out of hiding

    and actually use it again ~ My mom and dad had a sewing machine store

    when I was growing up so I would spend days and days sewing

    after school ~ My dining room table looks like a tornado hit but it is fun sewing again ~

    I am loving making these petite pillows ~ I had this gorgeous gorgeous

    crinoline that has some ripped issues that could not be mended ~

    So it is now sweet little ruffles that will be everywhere because they

    are soooo cute !!

    The pillow with the picture I did not make ~ I love

    the little picture so it is in my guest bedroom ~

    Sweet gift idea using a pillow from Katies Rose Cottage

    and Jewelry and Cards and Tags from Katies Rose Cottage Designs ~

To do:
Count the lines further on that hold "OCC1".

Input:
=====
Bond dissociation enthalpies of CCN1CCOC(O)C1, calculated (gas phase, 298.15 K, ±0.5 kcal/mol)

| bond | radicals formed | bond dissociation enthalpy (kcal/mol) |
| --- | --- | --- |
| C-C | methyl radical ([CH3]) + [CH2]N1CCOC(O)C1 | 83.3 |
| C-N | ethyl radical ([CH2]C) + OC1C[N]CCO1 | 81.8 |
| C-O | CCN1C[CH]OCC1 + hydroxyl radical ([OH]) | 100.5 |
| C-H | [CH2]CN1CCOC(O)C1 + hydrogen atom ([H]) | 101.2 |
| C-H | C[CH]N1CCOC(O)C1 + hydrogen atom ([H]) | 93.2 |
| C-H | CCN1[CH]COC(O)C1 + hydrogen atom ([H]) | 94.2 |
| C-H | CCN1C[CH]OC(O)C1 + hydrogen atom ([H]) | 96.6 |
| C-H | CCN1CCO[C](O)C1 + hydrogen atom ([H]) | 95.9 |
| O-H | CCN1CCOC([O])C1 + hydrogen atom ([H]) | 104.9 |
| C-H | CCN1[CH]C(O)OCC1 + hydrogen atom ([H]) | 93.7 |
=====

Result:
2